Leading with Impact: Essential Tips for Team Leaders
?ukasz Tkacz
Platform Engineer || Engineering Manager || Software Architect || DevOps || Full-Stack Developer
I have been leading teams for several years and have learned a great deal during this time. The journey has been challenging at times, but it has offered me a completely different perspective on many aspects of leadership. Today, I cannot categorically state whether I am a good or bad leader; this path is ongoing and continues to unveil new insights. However, I have formed opinions on certain topics and decided to share them with you. I believe these tips can significantly enhance the effectiveness of the team you manage.
I understand that there are various approaches to team leadership: some leaders focus meticulously on details, while others concentrate on the broader picture. Some adhere strictly to rules, while others prefer a more flexible, personable approach. I won't suggest which method is superior; instead, these tips are intended to serve as a universal guide. So, let's begin with the importance of listening to others—a skill that many of us find surprisingly challenging to master.
Listen To Them
First, and in my opinion the most important aspect, is that you need to listen to your reports. Just imagine a meeting (group or one-on-one) where a report describes something important to them, or even for the whole project. Such a person might prepare a lot of materials, visualizations, helper tools, etc. Now, imagine if the manager does not listen to them. After the presentation, he just moves on to a completely different topic. How would an employee feel when treated in this way? Speaking for myself, I would be totally demotivated and would not initiate anything next time because it wouldn't seem worth it. Moreover, I would lose trust in my manager, and this is the beginning of a real disaster: no trust, no confidence, no initiative. We end up with people who work only for external factors like money. Okay, they might just work, but they won't bring real energy to the project, they won't care about details and results.
Listening to people is crucial; they need to know that you listen to and understand them. Asking questions related to the presentation also signals that you are interested and want to delve deeper. It makes clear that their work was done for a reason and will not be disregarded. This must be authentic. If you feign interest, it will be quickly revealed, and you will only lose your reputation. It doesn't make sense. Of course, listening does not mean agreeing with everything. Sometimes new ideas may be flawed, something might have been overlooked, or some details may need refinement. A lot of aspects can require additional work, and this is the time to also show that you are interested in their matters.
This applies to other situations as well, let's say someone reports an important blocker and cannot handle it independently. If you, as a manager, can address that, you should do so to unblock the work. Such an approach builds trust because it feels like working together, overcoming difficult situations together. With trust comes confidence and initiative. Another point: never lie to them. It doesn't matter if the truth is uncomfortable for you or for them; it is always better than lying. If you lie, people will not trust you, and rebuilding that trust quickly will be challenging; it will require a lot of time, which is essentially wasted. It's not worth it.
Provide and Receive Feedback
Without proper feedback, individuals cannot grow or work on their weaknesses. It's important to discuss with your reports what is wrong, what is good, and, if possible, offer them advice. They will decide what to do with this new knowledge, but it is always an opportunity - you have attempted to assist them and have provided the necessary tools. Providing feedback is complex and delicate because it should be direct but not harsh unless absolutely necessary. Suggestions and references to specific situations are preferable. The goal is not to blame people but to provide them with useful information.
Also, remember that feedback should be bi-directional. Team leaders should periodically assess what they can improve, how they can assist their reports, improve workflows, and all actions. Thus, ask them for their opinions about your work. This is not only invaluable information but also sends a clear signal to everyone: look, I want to improve, improve for you. This doesn't mean you need to agree with all points, but if you do agree, be consistent and implement changes in practice (this is, again, about trust).
Match Tasks to People
An additional point related to growth opportunities is the focus on your reports' needs. If possible, assign them tasks aligned with their interests. This leverages a lot of internal motivation. We all—hopefully—want to learn something new and exciting. If the company can provide this, it represents an amazing opportunity to not only learn but also to contribute something valuable. It's a classic win-win situation. For instance, if you need someone to address some performance gaps and there's a person who has always been interested in such topics, assigning them this task would be the best choice for both parties.
Of course, there will be times when it's necessary to undertake tasks that fall outside of these interests—perhaps something mundane or particularly challenging. This is normal, and in such situations, you and your reports should not shy away from these tasks. Just plan them properly, explain why they are needed, and prepare everything step-by-step. Even if someone disagrees with the purpose of a task, it's important they understand it must be completed because it is required from the company's perspective. Transparency is key. People are intelligent and appreciate understanding the reasons behind their assignments.
Build Personal Relationships
I am an introvert and I do not enjoy large groups, lengthy social events, very loud music, or long and unproductive discussions about "nothing". However, even I recognize the need for contact with people that isn't solely work-related. I know some individuals who are entirely focused on work, and frankly, they seem quite odd to me, and I find it hard to connect with them. Almost everyone has a hobby, interesting experiences, or simply an amazing family life. I believe it's important to be open to, or even initiate, such discussions within the team. Perhaps today's standup might be a bit dull because everyone is just making progress and doesn't have anything noteworthy to report? Consider spending some time talking about their world outside of work.
This approach has multiple benefits: first, it allows team members to get to know each other better. As a result, there will be greater respect among team members, especially in online meetings, as we'll remember that we're interacting with real human beings with individual interests, possibly children, and incredibly interesting lives. People's lives are not boring (with the possible exception of the aforementioned "strange guys"), so this perspective can enrich the team. It also serves as a source of creativity. After such discussions, you might find that you want to try something new, and maybe someone from the group will help you get started, or you could help someone else. A better understanding of others' lives also enables us to understand why they work in their specific ways, allowing for much more effective team management.
Rotate Roles and Ownership
I've discussed this even in a separate post about daily facilitator rotation—and it doesn't matter whether you use Scrum or not; you can still apply the same principle. There are always some meetings, briefings, decisions, etc. This presents a great opportunity to rotate leadership, and it shouldn't always be you leading them but other team members as well. Such an approach shifts responsibility to them, fostering a sense of ownership. When people feel they are in charge, they tend to handle matters more effectively, stay more focused on the topic, and naturally, there's a bit of comparison with each other since they know other team members will also lead some meetings or projects.
This creates healthy competition and also addresses issues related to holidays or urgent situations: if the current facilitator is not available (for example, you), the team will still be able to function properly, communicate, and even make decisions on important matters. Even if there are shy individuals in the team, this practice serves as good training for them. Of course, you can discuss their feelings about this in a group setting or during one-on-ones to ensure it's not too overwhelming for them.
Let Them Argue
Many people prefer to avoid conflicts and friction out of fear of using too strong words, offending someone, or undermining someone's competence. However, I believe such an approach is not very practical. If we aim to work as a cohesive group, we need to be open to discussion, even on challenging topics. If a team cannot engage in healthy debate and always seeks consensus, it might fail to resolve significant issues. This type of consensus can lead to substantial setbacks or even derail projects. Ultimately, someone will have to make a decision; avoiding it is not an option.
As you might have gathered from previous advice, avoiding conflict does not foster trust, and without clear ownership, people struggle to make decisions. Active listening during such discussions is crucial: even if someone disagrees, they should remain engaged and support the initiative of others. Remember, arguing is not an invitation to place blame (either on yourself or others). It's about focusing on the work and outcomes, not questioning competencies, as these are entirely separate matters.
Do Not Focus on Yourself or Direct Team
It might seem counterintuitive, but I strongly advise against focusing exclusively on your direct team, with the sole exception being if there is only one team in the company. In all other scenarios, separate teams have their leaders, and all these leaders together form a specific group. If your goal is to drive progress, to truly collaborate and deliver exceptional results, your primary team should be the group of team leads, not the team you directly oversee. Why? Because by adopting a broader perspective, you can coordinate actions more effectively and advance as a whole company, rather than as isolated groups. Consider the analogy of a navy entering battle: if each operational unit makes decisions based solely on its own welfare, the entire fleet will quickly suffer defeat.
Take another example: imagine a basketball coach calling separate timeouts for each player. It's impractical and defeats the purpose of teamwork. Both you and the company need to operate as a unified entity. After strategizing at this level, you can then disseminate all pertinent information to your team and collaborate with other departments. This approach also involves setting aside personal ego and self-interest: don't fixate on individual or even your team's achievements alone. What is the value of your success if it doesn't contribute to the team's output? What is the benefit of your team's success if it leads to significant delays and losses for the company due to a lack of transparency and coordination, causing clients to depart? As you can see, prioritizing a higher-level focus may appear illogical at first, but it is profoundly rational in the context of overall success.
Be a Partner, Not a Father
The last point, but certainly not the least important: avoid adopting a paternalistic role towards your team members. The relationship should be one of partnership, not akin to that between a caregiver and their charge. Why is this distinction crucial? If you treat team members in a paternalistic manner, akin to how a new parent might manage their children, you risk sliding into micromanagement and adopting an ineffective work style.
You might hesitate to delegate tasks, fearing they won't be completed correctly without your intervention. You may prevent internal team debates to avoid creating pressure. You could shy away from setting firm deadlines, thinking they might be too challenging. Overall, you'll end up being overly lenient, which is detrimental both for you and the entire team, as it hampers effective operation. Ultimately, you might find yourself unable to make tough decisions, like terminating someone if necessary, which could lead the higher-ups to consider removing the source of the problem: you.
However, as a team lead, there are situations where protection is warranted, such as personal attacks against team members or unreasonable demands from stakeholders that were not previously agreed upon. In these cases, you should act as a mediator or even a shield, leveraging your position to engage with various departments and individuals within the company. This doesn't mean you should handle standard issues for them. For example, if a developer is blocked because someone from another team needs to complete a task, your intervention is not required; your team member should be encouraged to address the issue directly.

Copy the lines further down from the one with "-1.81 -2.60" on.

____________
**Geometry and vibrations of CN[C@@]1(B(O)O)CC[C@@H](C[C@H]2CCCNCC2)C[C@@H]2CCCC[C@@H]21, C19H37BN2O2 (calculated, isolated molecules, Å, at the energy minimum)**

61
C19H37BN2O2
C 0.06 1.48 0.66
H 4.65 2.45 -1.63
H 5.05 2.25 -4.13
H 2.83 1.16 0.06
C 5.07 0.41 -3.30
H 1.02 2.00 0.78
O -2.54 2.35 3.31
C -1.16 -0.16 -0.86
H -0.69 2.26 0.59
N 4.40 1.66 -3.61
C 4.16 -0.60 -2.61
C -2.12 -0.99 1.39
C -1.28 -1.32 0.14
C -3.61 -0.93 1.03
H -3.08 -1.68 3.78
H -1.12 -0.57 -1.87
H 0.47 -0.22 1.95
B -2.50 1.58 2.19
H -2.05 0.48 -0.81
H -1.99 -1.86 2.04
H -2.61 -0.93 5.32
H 5.42 -0.01 -4.25
H -3.61 -3.46 -1.32
H 2.01 2.66 -1.50
H -0.27 -1.56 0.49
C 3.86 -0.24 -1.15
H 3.66 -1.16 -0.59
H 1.48 -0.84 -0.09
H -2.07 1.85 4.00
O -3.11 2.04 1.06
H -0.80 -0.73 3.85
H 4.66 -1.57 -2.64
C -1.81 -2.60 -0.51
H -3.52 2.89 1.22
H -4.20 -0.71 1.93
H -3.45 -1.73 -1.60
H 0.13 1.28 2.78
C -3.29 -2.52 -0.86
H 4.77 0.19 -0.72
C 1.37 -0.09 -0.87
C -4.10 -2.22 0.39
H -3.62 -0.04 4.18
C -1.64 0.23 2.24
H 3.24 -0.71 -3.19
C 3.91 2.41 -2.45
H -3.99 -3.05 1.10
H -1.66 -3.43 0.18
C -0.18 0.66 1.93
C -2.79 -0.74 4.26
H 0.05 1.47 -1.46
H 5.95 0.55 -2.66
C 2.59 1.85 -1.95
H 1.27 -0.65 -1.82
H 3.75 3.43 -2.79
N -1.59 -0.12 3.70
C 2.68 0.71 -0.92
H -3.79 -0.10 0.35
C 0.08 0.72 -0.67
H -1.21 -2.82 -1.40
H -5.16 -2.15 0.15
H 2.03 1.52 -2.82

Harmonic vibrations (cm^-1): 20, 31, 55, 72, 76, 86, 119, 124, 138, 150, 168, 184, 205, 213, 236, 256, 266, 276, 295, 299, 309, 314, 322, 344, 350, 360, 388, 409, 424, 450, 454, 463, 472, 490, 510, 531, 553, 560, 577, 602, 645, 690, 702, 748, 769, 779, 786, 808, 822, 826, 835, 862, 872, 883, 888, 897, 908, 924, 935, 951, 966, 974, 986, 993, 1012, 1020, 1028, 1040, 1043, 1046, 1069, 1074, 1079, 1092, 1097, 1106, 1112, 1119, 1122, 1140, 1144, 1159, 1160, 1167, 1179, 1194, 1199, 1214, 1219, 1228, 1247, 1254, 1264, 1270, 1276, 1280, 1281, 1297, 1310, 1322, 1330, 1333, 1349, 1354, 1362, 1365, 1368, 1368, 1370, 1374, 1385, 1386, 1392, 1393, 1396, 1402, 1407, 1408, 1420, 1429, 1432, 1433, 1461, 1479, 1480, 1484, 1485, 1491, 1492, 1494, 1496, 1498, 1498, 1502, 1504, 1507, 1508, 1510, 1514, 1533, 2926, 2941, 2971, 2998, 3002, 3006, 3007, 3008, 3010, 3014, 3023, 3023, 3024, 3030, 3034, 3041, 3043, 3051, 3058, 3059, 3060, 3068, 3069, 3069, 3071, 3074, 3075, 3076, 3079, 3081, 3081, 3102, 3115, 3495, 3536, 3667, 3839
Zero-point energy: 15.292 eV
Entropy at 298.15 K (vibrations below 60 cm^-1 counted as 60): 662.0 J/(mol K)
Rotational constants (GHz): 0.414, 0.118, 0.105

-----

Bond dissociation enthalpy by substituent (computed, isolated molecules, 298.15 K, machine-learned potential, ±0.02 eV)

substituent: molecule; product; bond dissociation enthalpy (eV)
- formyl: C=CCCC=O; [CH2]C=C + [CH2]C=O; 2.956
- mercapto: C=CCCS; [CH2]C=C + [CH2]S; 3.001
- ethyl: C=CCCCC; [CH2]C=C + [CH2]CC; 3.229
- H: C=CCC; [CH2]C=C + [CH3]; 3.250
- fluoromethyl: C=CCCCF; [CH2]C=C + [CH2]CF; 3.290

- methyl: CCC(C)(N)O; CCC(C)(N)[O] + [H]; 4.540
- 4-pyridyl: CC(N)(O)Cc1ccncc1; CC(N)([O])Cc1ccncc1 + [H]; 4.556
- phenyl: CC(N)(O)Cc1ccccc1; CC(N)([O])Cc1ccccc1 + [H]; 4.594
- cyano: CC(N)(O)CC#N; CC(N)([O])CC#N + [H]; 4.632
- hydroxy: CC(N)(O)CO; CC(N)([O])CO + [H]; 4.647

- fluoro: O=C(OCF)OCF; O=[C]OCF + [O]CF; 4.192
- methoxymethyl: COCCOC(=O)OCF; COCCO[C]=O + [O]CF; 4.193
- H: COC(=O)OCF; CO[C]=O + [O]CF; 4.215
- hydroxymethyl: O=C(OCF)OCCO; O=[C]OCCO + [O]CF; 4.218
- 4-nitrophenyl: O=C(OCF)OCc1ccc([N+](=O)[O-])cc1; O=[C]OCc1ccc([N+](=O)[O-])cc1 + [O]CF; 4.221
____________

C -1.81 -2.60 -0.51
H -3.52 2.89 1.22
H -4.20 -0.71 1.93
H -3.45 -1.73 -1.60
H 0.13 1.28 2.78
C -3.29 -2.52 -0.86
H 4.77 0.19 -0.72
C 1.37 -0.09 -0.87
C -4.10 -2.22 0.39
H -3.62 -0.04 4.18
C -1.64 0.23 2.24
H 3.24 -0.71 -3.19
C 3.91 2.41 -2.45
H -3.99 -3.05 1.10
H -1.66 -3.43 0.18
C -0.18 0.66 1.93
C -2.79 -0.74 4.26
H 0.05 1.47 -1.46
H 5.95 0.55 -2.66
C 2.59 1.85 -1.95
H 1.27 -0.65 -1.82
H 3.75 3.43 -2.79
N -1.59 -0.12 3.70
C 2.68 0.71 -0.92
H -3.79 -0.10 0.35
C 0.08 0.72 -0.67
H -1.21 -2.82 -1.40
H -5.16 -2.15 0.15
H 2.03 1.52 -2.82

Harmonic vibrations (cm^-1): 20, 31, 55, 72, 76, 86, 119, 124, 138, 150, 168, 184, 205, 213, 236, 256, 266, 276, 295, 299, 309, 314, 322, 344, 350, 360, 388, 409, 424, 450, 454, 463, 472, 490, 510, 531, 553, 560, 577, 602, 645, 690, 702, 748, 769, 779, 786, 808, 822, 826, 835, 862, 872, 883, 888, 897, 908, 924, 935, 951, 966, 974, 986, 993, 1012, 1020, 1028, 1040, 1043, 1046, 1069, 1074, 1079, 1092, 1097, 1106, 1112, 1119, 1122, 1140, 1144, 1159, 1160, 1167, 1179, 1194, 1199, 1214, 1219, 1228, 1247, 1254, 1264, 1270, 1276, 1280, 1281, 1297, 1310, 1322, 1330, 1333, 1349, 1354, 1362, 1365, 1368, 1368, 1370, 1374, 1385, 1386, 1392, 1393, 1396, 1402, 1407, 1408, 1420, 1429, 1432, 1433, 1461, 1479, 1480, 1484, 1485, 1491, 1492, 1494, 1496, 1498, 1498, 1502, 1504, 1507, 1508, 1510, 1514, 1533, 2926, 2941, 2971, 2998, 3002, 3006, 3007, 3008, 3010, 3014, 3023, 3023, 3024, 3030, 3034, 3041, 3043, 3051, 3058, 3059, 3060, 3068, 3069, 3069, 3071, 3074, 3075, 3076, 3079, 3081, 3081, 3102, 3115, 3495, 3536, 3667, 3839
Zero-point energy: 15.292 eV
Entropy at 298.15 K (vibrations below 60 cm^-1 counted as 60): 662.0 J/(mol K)
Rotational constants (GHz): 0.414, 0.118, 0.105

-----

Bond dissociation enthalpy by substituent (computed, isolated molecules, 298.15 K, machine-learned potential, ±0.02 eV)

substituent: molecule; product; bond dissociation enthalpy (eV)
- formyl: C=CCCC=O; [CH2]C=C + [CH2]C=O; 2.956
- mercapto: C=CCCS; [CH2]C=C + [CH2]S; 3.001
- ethyl: C=CCCCC; [CH2]C=C + [CH2]CC; 3.229
- H: C=CCC; [CH2]C=C + [CH3]; 3.250
- fluoromethyl: C=CCCCF; [CH2]C=C + [CH2]CF; 3.290

- methyl: CCC(C)(N)O; CCC(C)(N)[O] + [H]; 4.540
- 4-pyridyl: CC(N)(O)Cc1ccncc1; CC(N)([O])Cc1ccncc1 + [H]; 4.556
- phenyl: CC(N)(O)Cc1ccccc1; CC(N)([O])Cc1ccccc1 + [H]; 4.594
- cyano: CC(N)(O)CC#N; CC(N)([O])CC#N + [H]; 4.632
- hydroxy: CC(N)(O)CO; CC(N)([O])CO + [H]; 4.647

- fluoro: O=C(OCF)OCF; O=[C]OCF + [O]CF; 4.192
- methoxymethyl: COCCOC(=O)OCF; COCCO[C]=O + [O]CF; 4.193
- H: COC(=O)OCF; CO[C]=O + [O]CF; 4.215
- hydroxymethyl: O=C(OCF)OCCO; O=[C]OCCO + [O]CF; 4.218
- 4-nitrophenyl: O=C(OCF)OCc1ccc([N+](=O)[O-])cc1; O=[C]OCc1ccc([N+](=O)[O-])cc1 + [O]CF; 4.221